Yeah, I'm still alive and still I haven't given up on this fanfiction. Big "Hooray" for me XD

Actually, when I saw what the "real" season 3 is like, I wanted to quit writing on this fanfiction, but then I just felt like I had to go on again, for the sake of my writers block finally being gone. Big hooray again ^^.

Some of you – the ones who have stayed with me after the long time – might be very pleased to hear, that I finally let Sinedd make an appearance in this chapter! *waves I-3-Sinedd-flags* And I tried to make it a little funnier (I blame you for that, Destiny-Hope! ;-D)

Oh yeah, since I'm on a new school now, I'll barely have time to write (and I also have another writing-project next to this one, which is more important to me) so please don't be sad if there will be another long pause after this chapter.

But for the time being: HAVE FUN WITH THE NEW CHAPTER! *places cookies*

Rocket yawned. The evening had been really fun, especially after he and Tia had left the "Cliff" and gone to the disco to join the other Snow Kids. They had danced almost the whole night and barely had taken a break to drink something or to watch Micro-Ice joking around – and being chased by Yuki after having flirted with some other girls in the funky club.

The Midfielder looked into his teammates' faces to make sure he wasn't the only one to be completely overtired and was glad to see them in quite the same condition.

Only Thran seemed to be well-rested as he had left the group again only little time after arriving at the nightclub. And although he hadn't said anything about the reason for leaving, all of the Snow Kids knew why he had done so: He just couldn't be without Ahito for long. And with his brother in this condition it already was quite an effort to get Thran out of the infirmary to have some fun.

"Good morning, everyone!" A good-humored Arch stood in the doorway, flanked by happily smiling Clamp and Dame Simbai.

Everybody turned around to listen to their coach as he told them about today's training. Meanwhile, avoiding being noticed, Yuki poked Micro-Ice, who had dozed off on one of the orange cushioned benches, to wake him up. Wearily he opened one eye. He immediately noticed Arch and wanted to stand up so jerkily that he fell off the bench.

'''
Conformers, computed (isolated molecules, atoms numbered as in the SMILES, hydrogens last, ±0.004 eV)

CC(=O)C(F)(F)c1cnc([C@H](NC(F)(F)F)[C@@H](C)N(C)C)[nH]1

{"conformer": "1", "shape": "C1-C2-C4-F5 -11°; C2-C4-C7-C8 -128°; N9-C10-C11-N12 -8°; C10-C11-N12-C13 117°; C11-N12-C13-F14 -175°; hydrogen bond N12-H···N9 2.12 Å; hydrogen bond N22-H···N19 2.10 Å", "relative_energy_ev": 0.000}
{"conformer": "2", "shape": "C1-C2-C4-F5 -26°; C2-C4-C7-C8 28°; N9-C10-C11-N12 -169°; C10-C11-N12-C13 90°; C11-N12-C13-F14 175°; hydrogen bond N12-H···N19 2.16 Å", "relative_energy_ev": 0.106}
{"conformer": "3", "shape": "C1-C2-C4-F5 -4°; C2-C4-C7-C8 -122°; N9-C10-C11-N12 -36°; C10-C11-N12-C13 -73°; C11-N12-C13-F14 -84°; hydrogen bond N22-H···N19 2.00 Å", "relative_energy_ev": 0.141}
{"conformer": "4", "shape": "C1-C2-C4-F5 -29°; C2-C4-C7-C8 28°; N9-C10-C11-N12 -36°; C10-C11-N12-C13 -73°; C11-N12-C13-F14 157°; hydrogen bond N22-H···N19 2.01 Å", "relative_energy_ev": 0.213}

CC(=O)C(F)(F)c1nsc(C(F)(F)NC(=O)c2cn[nH]n2)n1

{"conformer": "1", "shape": "C1-C2-C4-F5 40°; C2-C4-C7-N8 -1°; S9-C10-C11-F12 -108°; C10-C11-N14-C15 -47°; C11-N14-C15-O16 -3°", "relative_energy_ev": 0.000}
{"conformer": "2", "shape": "C1-C2-C4-F5 135°; C2-C4-C7-N8 -128°; S9-C10-C11-F12 -6°; C10-C11-N14-C15 48°; C11-N14-C15-O16 1°", "relative_energy_ev": 0.008}
{"conformer": "3", "shape": "C1-C2-C4-F5 -18°; C2-C4-C7-N8 134°; S9-C10-C11-F12 -106°; C10-C11-N14-C15 -48°; C11-N14-C15-O16 -2°", "relative_energy_ev": 0.008}
{"conformer": "4", "shape": "C1-C2-C4-F5 -145°; C2-C4-C7-N8 -52°; S9-C10-C11-F12 6°; C10-C11-N14-C15 -46°; C11-N14-C15-O16 -5°", "relative_energy_ev": 0.022}
{"conformer": "5", "shape": "C1-C2-C4-F5 161°; C2-C4-C7-N8 104°; S9-C10-C11-F12 9°; C10-C11-N14-C15 -46°; C11-N14-C15-O16 -8°", "relative_energy_ev": 0.035}

CC(=O)C(F)(F)c1snnc1O

{"conformer": "1", "shape": "C1-C2-C4-F5 123°; C2-C4-C7-S8 129°; N10-C11-O12-H16 -169°; hydrogen bond O12-H···O3 1.82 Å", "relative_energy_ev": 0.000}
{"conformer": "2", "shape": "C1-C2-C4-F5 6°; C2-C4-C7-S8 128°; N10-C11-O12-H16 -3°", "relative_energy_ev": 0.064}
{"conformer": "3", "shape": "C1-C2-C4-F5 145°; C2-C4-C7-S8 -68°; N10-C11-O12-H16 -173°", "relative_energy_ev": 0.153}

CC(=O)[C@H](N(C)C)N(c1cc(/C=N/O)ccn1)C1CCCC1

{"conformer": "1", "shape": "C1-C2-C4-N5 -4°; C2-C4-N5-C6 155°; C2-C4-N8-C9 43°; C4-N8-C9-C10 -173°; C10-C11-C12-N13 -179°", "relative_energy_ev": 0.000}
{"conformer": "2", "shape": "C1-C2-C4-N5 180°; C2-C4-N5-C6 172°; C2-C4-N8-C9 -114°; C4-N8-C9-C10 -170°; C10-C11-C12-N13 -179°", "relative_energy_ev": 0.009}
{"conformer": "3", "shape": "C1-C2-C4-N5 -158°; C2-C4-N5-C6 64°; C2-C4-N8-C9 -121°; C4-N8-C9-C10 171°; C10-C11-C12-N13 -180°", "relative_energy_ev": 0.022}
{"conformer": "4", "shape": "C1-C2-C4-N5 177°; C2-C4-N5-C6 71°; C2-C4-N8-C9 49°; C4-N8-C9-C10 25°; C10-C11-C12-N13 2°", "relative_energy_ev": 0.036}
{"conformer": "5", "shape": "C1-C2-C4-N5 -174°; C2-C4-N5-C6 -71°; C2-C4-N8-C9 39°; C4-N8-C9-C10 11°; C10-C11-C12-N13 -1°", "relative_energy_ev": 0.051}
'''

"Nice to have you listening too now, Micro-Ice", Arch deadpanned. Clamp next to him chuckled, while the Snow Kids tried to keep their smiles hidden. Dame Simbai only shook her head. Clearing his throat, Arch gained the others' attention again. "I've got another announcement to make. Nin will stay with us and become Simbai's assistant. Part of her job is to watch over and treat you during matches and training. Dame Simbai will of course help and train her."

Mentioned brunette woman nodded slightly, whilst Arch looked into the Snow Kids' faces.

D'Jok looked clearly irritated but a slight blow with the elbow from Mei kept him from saying something about incompetent rookies on the team.

Pasted in at this point: calculated results
+++
## Reaction thermochemistry, calculated (isolated molecules, 298.15 K, ±0.7 kcal/mol)

reaction	type	ΔH (kcal/mol)
Cc1ccc(CP)cc1 + nitric acid (O[N+](=O)[O-]) = Cc1ccc(CP)c([N+](=O)[O-])c1 + water (O)	nitration of the aromatic ring with nitric acid	-28.7
Cc1ccc(CP)cc1 + chlorine (ClCl) = Cc1ccc(C(P)Cl)cc1 + hydrogen chloride (Cl)	chlorination of a saturated carbon	-27.2
Cc1ccc(CP)cc1 + chlorine (ClCl) = PCc1ccc(CCl)cc1 + hydrogen chloride (Cl)	chlorination of a saturated carbon	-27.4
Cc1ccc(CP)cc1 + methane (C) = methylphosphine (CP) + Cc1ccc(C)cc1	exchange of groups with methane	2.8
Cc1ccc(CP)cc1 + nitric acid (O[N+](=O)[O-]) = Cc1ccc(CP)cc1[N+](=O)[O-] + water (O)	nitration of the aromatic ring with nitric acid	-29.0
Cc1ccc(CP)cc1 + chlorine (ClCl) = Cc1ccc(CP)cc1Cl + hydrogen chloride (Cl)	chlorination of the aromatic ring	-30.4
Cc1ccc(CP)cc1 + chlorine (ClCl) = Cc1ccc(CP)c(Cl)c1 + hydrogen chloride (Cl)	chlorination of the aromatic ring	-30.4
CN(CS)N=O + chlorine (ClCl) = O=NN(CS)CCl + hydrogen chloride (Cl)	chlorination of a saturated carbon	-27.8
CN(CS)N=O + chlorine (ClCl) = CN(N=O)C(S)Cl + hydrogen chloride (Cl)	chlorination of a saturated carbon	-25.6
C=CC(C)(C)CCC + 1,3-butadiene (C=CC=C) = CCCC(C)(C)C1CC=CCC1	Diels-Alder reaction with 1,3-butadiene	-37.0
C=CC(C)(C)CCC + water (O) = CCCC(C)(C)CCO	addition of water to the C=C bond	-6.9
C=CC(C)(C)CCC + hydrogen bromide (Br) = CCCC(C)(C)C(C)Br	addition of hydrogen bromide to the C=C bond	-18.5
C=CC(C)(C)CCC + methane (C) = C=CC(C)C + butane (CCCC)	exchange of groups with methane	4.3
C=CC(C)(C)CCC + chlorine (ClCl) = C=CC(C)(C)CC(C)Cl + hydrogen chloride (Cl)	chlorination of a saturated carbon	-30.6
C=CC(C)(C)CCC + methane (C) = ethylene (C=C) + CCCC(C)(C)C	exchange of groups with methane	4.8
C=CC(C)(C)CCC + bromine (BrBr) = CCCC(C)(C)C(Br)CBr	addition of bromine to the C=C bond	-27.1
C=CC(C)(C)CCC + hydrogen bromide (Br) = CCCC(C)(C)CCBr	addition of hydrogen bromide to the C=C bond	-16.4
CCCC(=S)OC + chlorine (ClCl) = COC(=S)CCCCl + hydrogen chloride (Cl)	chlorination of a saturated carbon	-29.5
CCCC(=S)OC + chlorine (ClCl) = CCCC(=S)OCCl + hydrogen chloride (Cl)	chlorination of a saturated carbon	-27.6
CCCC(=S)OC + methane (C) = ethane (CC) + CCC(=S)OC	exchange of groups with methane	2.8
O=S(=O)(NCCO)c1nnsn1 + methane (C) = ethanol (CCO) + CNS(=O)(=O)c1nnsn1	exchange of groups with methane	5.3
O=S(=O)(NCCO)c1nnsn1 = O=CCNS(=O)(=O)c1nnsn1 + hydrogen ([H][H])	loss of hydrogen from the alcohol	19.6
O=S(=O)(NCCO)c1nnsn1 = C=CNS(=O)(=O)c1nnsn1 + water (O)	loss of water	8.0
O=S(=O)(NCCO)c1nnsn1 + chlorine (ClCl) = O=S(=O)(NC(Cl)CO)c1nnsn1 + hydrogen chloride (Cl)	chlorination of a saturated carbon	-32.4
O=S(=O)(NCCO)c1nnsn1 + chlorine (ClCl) = O=S(=O)(NCC(O)Cl)c1nnsn1 + hydrogen chloride (Cl)	chlorination of a saturated carbon	-32.7
O=S(=O)(NCCO)c1nnsn1 + methane (C) = CCNS(=O)(=O)c1nnsn1 + methanol (CO)	exchange of groups with methane	6.3
O=C(O)C1CCSCC1 + chlorine (ClCl) = O=C(O)C1CCSC(Cl)C1 + hydrogen chloride (Cl)	chlorination of a saturated carbon	-29.9
O=C(O)C1CCSCC1 + chlorine (ClCl) = O=C(O)C1CCSCC1Cl + hydrogen chloride (Cl)	chlorination of a saturated carbon	-30.8
O=C(O)C1CCSCC1 + methylamine (CN) = CNC(=O)C1CCSCC1 + water (O)	condensation of the acid with methylamine	-5.6
O=C(O)C1CCSCC1 = C1CCSCC1 + carbon dioxide (O=C=O)	loss of carbon dioxide	-5.9
O=C(O)C1CCSCC1 + methanol (CO) = COC(=O)C1CCSCC1 + water (O)	esterification with methanol	-5.0
+++
(end of the data)

"If she should watch our training sessions", Tia cut in, "then where is she?"

"I'm here!" Slightly out of breath Nin entered the room. "Sorry, I got caught up", she excused herself with an expressionless look on her face and took a stand between Arch and Dame Simbai. She got up on her tiptoes and whispered something in the medic's ear, then she turned to listen to Arch.

"Okay, now that we're all here, we should start training. Clamp."

"On it, Arch." The mechanic rushed over to his control desk and typed a few things on the keyboard, while the Snow Kids went to the square field in the middle of the room, where white and black pixels began to form the holo-trainer.

On planet Shadow

The pitch under him came closer at a rapid speed. It was like falling onto the surface of a giant sea, it's dark red color reminding of a pool of blood. The air wheezed in his ears like a thunderstorm. The next second, his feet touched ground, dust flying, the impact taking away his breath for a split second. A stinging pain rushed through his left ankle.

Then the Smog flooded his body and emerged in a black smoky cloud, taking all the pain with it. He turned around, tackling the ball away from Nihlis and went straight for the goal. A battle cry escaped his throat as he kicked the ball with all his strength.

Dark swirls of Smog followed the ball as it flew past Fulmugus and didn't leave the Shadows' goalkeeper any chance to catch it. With a dull "thud" it landed in the net and then plonked to the ground where it disappeared into a bunch of blue-ish pixels.

Satisfied Sinedd turned away ignoring his teammates' congratulations to the amazingly good training session and went for the changing room. Each of his steps dispersed another cloud of dust. He coughed, lungs burning. This planet sucked even more than Akillian. Everything was dark and underground, only illuminated by the cold light of uncountable neon tubes and a few streams of lava in the stony ground which gave everyone not native to these circumstances the feeling of being trapped in a solid pile of rocks. And despite the icy atmosphere it exuded Planet Shadow was warm like hell making it the exact opposite to the snowy landscape on Akillian.

In silence Sinedd lay a hand on the door of his locker but didn't open it. Instead he looked at the reflection of his features in the blank metal front. Dark eyes stared back at him. Dull eyes. His eyes.

Angrily Sinedd punched his fist into the locker's door, leaving a dent behind that let the reflection disappear. Suddenly tired he leaned his forehead against the cool metal. Once again he coughed. Harder this time. Somehow he felt cold.

He quickly removed his jersey and put on dark jeans, a shirt and a long black jacket instead. Just as he had finished changing, his teammates finally came in. One of them – Senex – hesitantly walked up to Sinedd.

"Hey, boy", he started with his hoarse voice and brushed a strand of brown hair out of his face. "The team's been wondering whether you're okay. You've been looking sick for some time now."

Sinedd's gaze hardened. "I'm fine", he replied. As if they actually cared …

"You sure?", Nihlis interfered. There was some sort of emotion on her skull-like face that might've looked something like worry on a human's features. She and the rest of her team might've not always been the nicest of all persons but they respected their human teammate as their captain as well as their friend. But Sinedd didn't make it easy for them to help or be friendly to him.

The boy put on a pair of black truncated gloves and looked over Senex' angular shoulder at the other Shadow players. All of them looked somewhat uncomfortable with confronting him. Showing feelings even if that meant only such little gestures as asking for ones welfare wasn't exactly their strong point.

Sinedd bristled. "Did Artegor speak to you?" He didn't even wait for an answer. "Of course he did. Why else would you care to ask! If you see him, tell him he can go to hell. He doesn't even has the heart to talk to me himself!" In his sudden anger he had set free a pall of the Smog that now surrounded him like a dark aura. Startled by their striker's outburst the Shadows moved away from the doorway and let Sinedd pass. The only thing left when the doors had slid shut behind him were a few loose swirls of Smog.

Mei's and Tia's room

"Have you decided what to do this afternoon already?", Yuki asked when she entered Mei's and Tia's room. Mei seemed to have just stepped out of the shower, the only thing hiding her bare skin being a big towel. Her long brown hair hung into her face in loose wet strands as she opened her stuffed wardrobe.

"We don't know", Tia answered, putting her camera aside and offering Yuki a sit on her bed. "What about watching a DVD?"

"Hey, there's that new film with Koulan Terrence! You know, that super cute newcomer film star. And I think Rocket's mother has a minor role in that film, too."

Mei giggled and pulled a yellow shirt out of a pile of clothes which were forcefully stuffed into the far too small wardrobe. "Be careful. If Micro-Ice finds out you've got a crush on that guy, he'll probably kidnap you and annoy you until you go out with him again."

Tia and Yuki laughed.

"Why don't we watch the Shadows' game against the Rykers?" She packed the top back to the other shirts again, causing a shoe to fall onto the floor. "Crap."

"That game's tomorrow, genius", Yuki replied. "We-"

She was interrupted by a knock on the door. Though whoever was outside didn't seem to want to wait and a moment later the door slid open with a hydraulic fizzling and Clamp stepped in.

"Aaaah!", Mei – still only wearing her towel – screamed and hid behind the opened door of her wardrobe. "Didn't anybody teach you some manners, Clamp?"

Clamp had immediately put his hands in front of his eyes. "I'm sorry!", he stammered, blushing. "I'm terribly sorry! I'll just come back later!" He tried to leave again with his hands still covering most of his face, which led to him bumping into the wall.

Yuki burst out laughing again while Tia stood up smiling and went over to the Technician.

"Why don't you just tell us what you came for?", she said gently and grabbed his shoulders to guide him to the door so Mei was out of sight.

"Y-yes. Right. Arch wants me to tell you that he just arranged an interview with Callie Mystique this evening about yesterday's match. That's all."

"Thanks for telling us", smiled Tia. "And you can open your eyes again, you know."

"R-really?" He removed one hand from his face and blinked through his glasses. "I guess I have some work to do. So … uh … see ya later!" With that he nearly ran out of the girls' room, babbling something about "girls are scary", before the door slid shut again.

"You can come out of your wardrobe again, Mei."

"I'm glad he isn't something like our personal manager, or this would happen all the freaking time", the brunette sighed and finally decided what to wear. "But this news gives me an idea for what we can do the rest of the day …"

Akillian Shopping Center

"What do you think?" Mei turned around once more so the silky cloth of the orange dress she just put on flew around her, looking like a flower. "I don't know if the color really suits me …"

"Well, you didn't really care about that regarding the other dresses", Yuki said dryly and pointed at the pile of evening gowns Mei had already tried on. Some of them had colors that even a brainless and blind robot wouldn't want to wear. But they were expensive and from some famous designers so Mei didn't really care about the rest. The greater problem right now was …

"It's PINK!"

"Well, yes."

"Pink is for girls."

"You actually ARE a girl."

"I don't care! There's no way you could make me wear this!"

"I'm not the one who wants you to put those dresses on. Mei is. And believe me: She WILL make you wear them. Yuki and I could tell you a thing or two about that." That finally brought a little smile onto Nin's lips though she still looked at the bright pink dress Tia held out to her in disgust.

The three Snow Kids had dragged the team's new medical assistant with them to – as Mei had called it – get some proper outfit for this evening's interview with Callie Mystique. But getting Nin to try on dresses had turned out to be much harder than expected. The girl obviously preferred convenient clothing over the glamorous gowns, which the shops Mei had shown her had at the ready. What made matters worse was her completely different taste in colors. Whenever Mei, Yuki or Tia had shown her a dress in bright colors like red, yellow, green, silver and whatever the shelves had else, she had grabbed a black dress in return.

"Aw, come on. You're not going to a funeral!", Mei's voice came from inside the changing room once again.

"Neither am I going to Barbie land", the medic growled and shoved the pink dress away. "Do I really have to put on that stuff? Dame Simbai and Arch never dress up like that!"

Mei opened the dark red curtain which served the changing room as a door and stepped out of the little cubicle, dressed in her everyday clothes again. "I don't see the problem you have with trying the dresses on but I'm not here to tease you so let's make a deal: I'll pick out like … three dresses for you which you have to try on. And if at least two of us agree on you looking good in one of them, I'll buy it for you and you have to wear it this evening."

"Does 'No' count for an answer?"

"No", Mei, Yuki and Tia said in unison.

Nin snorted. "'Kay", she finally mumbled which made Mei beam with joy. Almost immediately the brunette disappeared between the countless frames with all the overly expensive evening gowns. Nin just let herself sink onto a cushioned bench and waited.

Yuki took a seat next to her. "Come on, this isn't so bad, right?", she said.

"Only a little." Nin smiled sarcastically. "I just don't see the sense in buying such expensive dresses which I'll only wear once in my life. I could easily live a whole year by all the money Mei spends here in less than an hour. It just doesn't feel right."

"Good", said Tia.

The medic shot her an incredulous glance. "What?"

"That way you can be sure, spending so much money won't even have a chance of become a bad habit of yours."

Nin smiled. An honest smile – that faded away as soon as she saw Mei coming at her with three dresses in her arms. She looked at Yuki and Tia desperately. "Help me?"

"Hell no!"

The next moment, Mei had already grabbed her arm and dragged her along into the changing room, closing the curtains behind her. "And now you squint you eyes shut, so you don't see the dress and only complain if I allow you to do so", Mei's voice came from behind the heavy read cloth.

Yuki grinned. "She always gets the new ones with that, huh?"


About a minute passed without either of the two girls saying a word. Tia took the chance to look at a big clock-hologram at the wall. They still had about three hours left until the interview.

Suddenly the clothing room's curtain was pulled aside and Mei hustled Nin so she made a step forward, almost tripping on the high heels she was wearing. "Now what do you think?" The dress, the Snow Kids' defender had chosen for the medic, went down to Nin's ankles, leaving both shoulders free. It's color lay somewhere between a darker shade of blue and purple. Silver sequins were sewn onto the fabric that – after taking a closer look – showed a flowery pattern.

The dress sure was nice, but the longer Yuki looked at it, the more convinced she got, that it simply didn't suit Nin. Something just looked off.

"It's too long", Tia stated.

Yuki nodded in agreement. "Sorry Mei, you're outvoted."

"Okay, next one." The words were barely spoken when Mei and Nin disappeared behind the curtain again. This time it took them only about a minute until Nin got changed as the new dress was a lot simpler.

White and tight the silky, high-necked gown lay on Nin's skin. It looked a lot like the Asian dresses Yuki liked to wear on interview occasions, with its golden rims and the long slit that went from the brim almost up to the hip. A golden Asian dragon winded itself around the gown, it's head seeming to rest on Nin's left waist.

Yuki and Tia shot each other a look, then looked at Mei. "No", they said at the same time.

"It's just good that Dame Simbai isn't here to see how pale Nin looks in that dress." Yuki shook her head to emphasize her statement.

"Do I even want to know the details?" Nin sounded slightly doubtful and shifted uncomfortably, not daring to open her eyes.

"Hey, it's not THAT bad", Tia assured her. "And you have only one dress left."


"Hey, I've heard that!"

"Relax, Mei, that was a joke," Yuki sniggered and shoved her and Nin back into the changing room. "Two down, one to go. Don't let us down, Miss I'm-the-queen-of-shopping."

What follows is a data listing that someone left in the page.
~~~
Wheel of single atoms of C and N, C12N14, calculated:

Start (Å):
N (3.39, 1.20, 0.08); C (2.76, 2.31, -0.00); N (1.88, 3.29, -0.02); N (0.60, 3.54, -0.08); N (-0.68, 3.58, 0.03); N (-1.80, 3.33, 0.09); N (-2.61, 2.36, -0.00); N (-3.36, 1.23, 0.06); C (-3.75, 0.01, 0.02); C (-3.43, -1.30, 0.06); C (-2.89, -2.29, 0.08); N (-1.89, -3.19, -0.09); C (-0.58, -3.54, -0.03); N (0.59, -3.51, 0.08); C (1.94, -3.25, -0.11); N (2.81, -2.36, 0.02); N (3.46, -1.31, -0.02); N (-2.50, -0.14, 0.01); C (-1.35, -0.06, 0.03); N (-0.11, -0.08, 0.08); N (1.21, 0.02, 0.01); C (2.48, 0.05, -0.04); C (-0.01, -2.48, -0.03); C (0.02, -1.30, 0.11); C (0.04, 1.17, 0.04); C (-0.02, 2.53, -0.05)

Relaxed: C12N12 and N2
Energy released: 5843 kJ/mol, ±2%

Relaxed positions (Å):
N (3.48, 1.32, 1.01); C (3.11, 2.11, 0.15); N (2.62, 2.81, -0.73); N (1.20, 2.87, -0.58); N (-0.89, 2.01, 0.01); N (-1.50, 3.05, -0.05); N (-5.50, 3.28, -0.50); N (-5.34, 2.20, -0.40); C (-3.44, -0.52, 0.21); C (-4.12, -1.64, 0.17); C (-3.29, -2.58, -0.07); N (-2.33, -3.35, -0.28); C (-1.15, -2.72, -0.09); N (1.47, -2.85, -0.50); C (2.33, -1.82, -0.14); N (3.56, -2.07, 0.16); N (4.14, -0.93, 0.66); N (-2.74, 0.46, 0.22); C (-1.44, 0.71, 0.29); N (-0.42, -0.17, 0.24); N (2.01, -0.44, 0.15); C (3.24, -0.01, 0.65); C (0.27, -2.58, -0.21); C (-0.56, -1.52, 0.21); C (0.85, 0.38, -0.01); C (0.62, 1.78, -0.23)

Heated to 2200 K, 1.5 ps at each temperature: C12N10 and 2 N2

-----

Calculated heats of reaction (isolated molecules, 298.15 K, ±0.04 eV):

| reaction | type | ΔH (eV) |
| --- | --- | --- |
| O=C1CCC([N+](=O)[O-])CC1Cc1ccccc1 + CO (methanol) = COC1(O)CCC([N+](=O)[O-])CC1Cc1ccccc1 | addition of methanol to the carbonyl group | -0.525 |
| O=C1CCC([N+](=O)[O-])CC1Cc1ccccc1 + 3 [H][H] (hydrogen) = NC1CCC(=O)C(Cc2ccccc2)C1 + 2 O (water) | reduction of the nitro group with hydrogen | -4.527 |
~~~
-- end --

"Will do" Mei's smile got a confident edge to it as she pulled the curtains shut behind her. The next minutes, all the two girls outside could hear, was a constant rustling and Nin squealing in pain as Mei jammed her skin in the zipper of the dress – which happened not only once. But finally, after what seemed like an eternity, Mei stuck her head out of the dressing room. She gleamed with joy. "I hope you are ready to be jealous."

With that she opened the curtains and guided Nin outside.

Tia could only stare, while Yuki began clapping her hands. "Totally approved!"